Material:
/*
Relaxed molecules, calculated positions (Å). Atoms in the order of the SMILES, hydrogens last

atom x y z
C1 -4.583 0.720 -1.580
C2 -3.330 0.711 -0.832
C3 -2.290 0.677 -0.222
C4 -1.038 0.680 0.536
C5 -1.193 1.609 1.736
O6 -1.006 1.262 2.873
C7 0.106 1.191 -0.307
C8 1.302 0.624 -0.490
C9 1.849 -0.683 0.055
C10 1.893 -0.671 1.586
C11 3.280 -0.843 -0.464
C12 1.025 -1.873 -0.449
H13 -5.094 1.674 -1.466
H14 -5.246 -0.065 -1.225
H15 -4.398 0.557 -2.641
H16 -0.836 -0.311 0.931
H17 -1.482 2.645 1.486
H18 -0.093 2.134 -0.804
H19 1.983 1.172 -1.134
H20 2.500 0.161 1.944
H21 0.907 -0.576 2.037
H22 2.342 -1.598 1.948
H23 3.297 -0.868 -1.554
H24 3.908 -0.016 -0.131
H25 3.717 -1.771 -0.096
H26 1.473 -2.805 -0.102
H27 -0.003 -1.845 -0.097
H28 1.004 -1.889 -1.538

Bonds of each atom but hydrogen, with their lengths:
C1: C2 1.459, H13 1.088, H14 1.087, H15 1.089
C2: C1 1.459, C3 1.206
C3: C2 1.206, C4 1.464
C4: C3 1.464, C5 1.525, C7 1.510, H16 1.086
C5: C4 1.525, O6 1.203, H17 1.104
O6: C5 1.203
C7: C4 1.510, C8 1.336, H18 1.084
C8: C7 1.336, C9 1.518, H19 1.086
C9: C8 1.518, C10 1.532, C11 1.531, C12 1.533
C10: C9 1.532, H20 1.090, H21 1.088, H22 1.092
C11: C9 1.531, H23 1.090, H24 1.091, H25 1.090
C12: C9 1.533, H26 1.091, H27 1.087, H28 1.089

Double bonds: C5=O6, C7=C8
Triple bond: C2#C3

SMILES: CC#C[C@H](C=O)/C=C\C(C)(C)C

---

atom x y z
C1 -3.414 1.597 -0.700
C2 -2.243 0.901 -0.177
C3 -1.289 0.312 0.267
C4 -0.132 -0.371 0.784
N5 -0.217 -1.840 0.956
C6 0.647 -1.296 -0.074
S7 2.415 -1.414 0.245
C8 2.853 0.128 -0.560
O9 2.549 -1.206 1.709
H10 -4.103 0.891 -1.157
H11 -3.939 2.119 0.097
H12 -3.125 2.328 -1.453
H13 0.444 0.148 1.540
H14 0.362 -2.070 1.764
H15 0.357 -1.483 -1.100
H16 2.570 0.069 -1.611
H17 2.333 0.942 -0.060
H18 3.930 0.247 -0.469

Bonds of each atom but hydrogen, with their lengths:
C1: C2 1.459, H10 1.087, H11 1.088, H12 1.089
C2: C1 1.459, C3 1.206
C3: C2 1.206, C4 1.440
C4: C3 1.440, N5 1.481, C6 1.483, H13 1.083
N5: C4 1.481, C6 1.450, H14 1.020
C6: C4 1.483, N5 1.450, S7 1.800, H15 1.082
S7: C6 1.800, C8 1.794, O9 1.485
C8: S7 1.794, H16 1.090, H17 1.088, H18 1.087
O9: S7 1.485

Double bond: S7=O9
Triple bond: C2#C3

SMILES: CC#C[C@H]1N[C@@H]1[S@@](C)=O
*/

Request:
Give each line before this that contains "the".

Reply:
Relaxed molecules, calculated positions (Å). Atoms in the order of the SMILES, hydrogens last
Bonds of each atom but hydrogen, with their lengths:
Bonds of each atom but hydrogen, with their lengths:

Interstate 10 and State Route 210 Study

Interstate 10 and State Route 210 Study

The Arizona Department of Transportation (ADOT) has prepared a Environmental Assessment (EA) and Design Concept Report (DCR) to study potential improvements to two important corridors that serve the Tucson area:

  • Interstate 10 (I-10) from the I-10/Interstate 19 (I-19) interchange to Kolb Road
  • State Route 210 (SR 210) (Barraza‑Aviation Parkway) from Golf Links Road to a future connection with I-10 along Alvernon Way



I-10 / SR 210 Project Map

Beginning in 2011, Phase 1 of the long-range planning process for these corridors included a Feasibility Study and Environmental Overview. The Feasibility Study, which was completed in 2015, examined future transportation needs and potential improvements, and the Environmental Overview identified potential environmental issues in the study area. The Feasibility Study compared the benefits and disadvantages of five potential alternatives, and based on those findings, two build alternatives and one "no-build" (nothing changes) alternative were moved forward to be studied in Phase 2.

As part of Phase 2 of the study, an Environmental Assessment (EA) and a Design Concept Report (DCR) were prepared. They recommend the following improvements:

  • Designating Alvernon Way as SR 210 from Golf Links Road to I-10 and adding one (1) lane in each direction
  • Adding a new system interchange to provide access from SR 210 to I-10
  • Adding up to two (2) lanes in each direction on I-10 from the I-10/I-19 interchange to Alvernon Way
  • Adding up to four (4) lanes in each direction on I-10 from Alvernon Way to Kolb Road


Need more information?

  • Phone: Call the ADOT Project Information Line at 855.712.8530
  • Online: Submit a question or comment online (select Projects from the drop-down menu)
  • Mail: ADOT Communications
    1655 W. Jackson Street MD 126F
    Phoenix, AZ 85007



Phase 2 Study Timeline

  • Dec. 2020 - Final Design Concept Report released
  • Aug. 2020 - FONSI approved and Final Environmental Assessment released to the public 
  • Nov. 2019 - Public Hearing
  • Oct. 2019 - Draft Environmental Assessment and Initial Design Concept Report released for public review period 
  • Nov. 2018 - Public Meetings
  • Feb. 2017 - Public Scoping







What if my property is impacted?

Arizona Department of Transportation’s Right of Way (ROW) acquisition program requires payment of market value for businesses and residential properties. ADOT’s Relocation Assistance program includes working as early as possible with property owners and providing benefits to the extent allowed by law to cover actual, reasonable moving costs and related expenses. Additional details about the property acquisition process can be found on ADOT’s Right of Way/Properties web page or by calling 602.712.7701.

When will I know if my property is impacted?

Actual acquisitions will be defined when final design plans are prepared. Design and construction projects will be programmed in the ADOT Five Year Construction Program based on availability of funding and other related factors. If the recommended alternative is selected, this project would be divided into several smaller projects and constructed in phases because of the estimated high total cost of completing either of the build alternatives at one time. If the Environmental Assessment for the project is approved, the smaller projects will be prioritized and ROW/parcels for each project would then be acquired.

When would I be contacted about my property?

Assuming the recommended alternative is selected, ADOT will contact owners of affected parcels during preparation of the final design plans. As previously noted, because of the high cost of this project, it would be divided into smaller, more affordable projects. The timing of the smaller projects will depend on prioritization by the Pima Association of Governments and the availability of funds to build each project. When a smaller project has been selected and the design is identified, the ADOT Right of Way Group will then order an appraisal on the directly impacted parcel(s). An ADOT appraiser will contact the property owner to set up a meeting for inspection of the property. This is typically the first point of contact.